**Material**
~~~
Computed positions (Å), relaxed molecules. Atoms in the order of the SMILES, hydrogens last

C=CC(=O)CC(=O)c1ccco1

Angles: C1–C2–C3 124°, C2–C3–O4 121°, C2–C3–C5 119°, O4–C3–C5 121°, C3–C5–C6 113°, C5–C6–O7 121°, C5–C6–C8 116°, O7–C6–C8 123°, C6–C8–C9 132°, C6–C8–O12 117°, C9–C8–O12 110°, C8–C9–C10 106°, C9–C10–C11 106°, C10–C11–O12 111°, C8–O12–C11 106°

20
C=CC(=O)CC(=O)c1ccco1
C -0.66 -1.92 -2.45
C -1.46 -1.81 -1.38
C -1.65 -0.56 -0.61
O -2.36 -0.54 0.37
C -0.93 0.70 -1.07
C 0.57 0.67 -0.76
O 1.39 0.55 -1.64
C 0.93 0.79 0.65
C 0.18 0.90 1.78
C 1.11 0.96 2.86
C 2.34 0.87 2.30
O 2.26 0.77 0.96
H -0.55 -2.86 -2.96
H -0.08 -1.08 -2.82
H -2.01 -2.65 -1.00
H -1.39 1.54 -0.54
H -1.03 0.84 -2.14
H -0.89 0.91 1.83
H 0.89 1.04 3.91
H 3.33 0.88 2.71

C#C[C@@H]1CC[C@@H](C)C1

Angles: C1–C2–C3 178°, C2–C3–C4 112°, C2–C3–C8 111°, C4–C3–C8 105°, C3–C4–C5 105°, C4–C5–C6 105°, C5–C6–C7 114°, C5–C6–C8 102°, C7–C6–C8 114°, C3–C8–C6 104°

20
C#C[C@@H]1CC[C@@H](C)C1
C -1.02 -3.10 -0.92
C -0.61 -1.98 -1.11
C -0.10 -0.62 -1.30
C 1.37 -0.48 -0.78
C 1.30 0.57 0.34
C -0.14 0.52 0.83
C -0.55 1.71 1.68
C -0.91 0.40 -0.48
H -1.38 -4.08 -0.76
H -0.16 -0.39 -2.36
H 2.04 -0.19 -1.58
H 1.71 -1.44 -0.40
H 1.51 1.56 -0.05
H 2.03 0.37 1.13
H -0.29 -0.40 1.40
H -1.60 1.65 1.97
H -0.42 2.64 1.12
H 0.05 1.78 2.59
H -0.89 1.37 -0.99
H -1.95 0.10 -0.35

O=C1N[C@@H](c2ccc(C(F)(F)F)cc2)[C@@H]1Cl

Angles: O1–C2–N3 134°, O1–C2–C15 136°, N3–C2–C15 90°, C2–N3–C4 96°, N3–C4–C5 116°, N3–C4–C15 87°, C5–C4–C15 116°, C4–C5–C6 121°, C4–C5–C14 119°, C6–C5–C14 119°, C5–C6–C7 120°, C6–C7–C8 120°, C7–C8–C9 119°, C7–C8–C13 120°, C9–C8–C13 120°, C8–C9–F10 111°, C8–C9–F11 112°, C8–C9–F12 111°, F10–C9–F11 107°, F10–C9–F12 107°, F11–C9–F12 108°, C8–C13–C14 120°, C5–C14–C13 121°, C2–C15–C4 86°, C2–C15–Cl16 115°, C4–C15–Cl16 116°

23
O=C1N[C@@H](c2ccc(C(F)(F)F)cc2)[C@@H]1Cl
O -3.86 -0.34 2.76
C -3.10 -0.45 1.84
N -2.80 0.33 0.75
C -1.91 -0.63 0.10
C -0.53 -0.14 -0.23
C 0.08 0.87 0.52
C 1.38 1.27 0.23
C 2.08 0.65 -0.80
C 3.50 1.05 -1.07
F 3.67 2.37 -0.93
F 3.89 0.73 -2.30
F 4.34 0.46 -0.21
C 1.48 -0.36 -1.55
C 0.18 -0.75 -1.26
C -2.05 -1.49 1.39
Cl -2.66 -3.13 1.17
H -3.27 1.15 0.40
H -2.36 -1.13 -0.75
H -0.47 1.36 1.31
H 1.84 2.06 0.80
H 2.03 -0.83 -2.35
H -0.29 -1.53 -1.84
H -1.16 -1.53 2.01

CC(C)(C)/C=N\CC1CCC1

Angles: C1–C2–C3 111°, C1–C2–C4 108°, C1–C2–C5 111°, C3–C2–C4 108°, C3–C2–C5 112°, C4–C2–C5 107°, C2–C5–N6 132°, C5–N6–C7 124°, N6–C7–C8 109°, C7–C8–C9 118°, C7–C8–C11 118°, C9–C8–C11 88°, C8–C9–C10 88°, C9–C10–C11 88°, C8–C11–C10 88°

30
CC(C)(C)/C=N\CC1CCC1
C -1.13 -1.90 -0.02
C -0.82 -1.38 -1.43
C 0.58 -1.82 -1.88
C -1.84 -1.98 -2.40
C -0.99 0.14 -1.50
N -0.31 1.09 -1.01
C 0.87 0.89 -0.18
C 0.88 1.91 0.93
C 1.98 1.81 2.01
C 0.92 2.22 3.06
C -0.17 1.77 2.05
H -1.08 -2.99 -0.02
H -2.13 -1.60 0.29
H -0.42 -1.53 0.72
H 0.61 -2.91 -1.93
H 1.36 -1.49 -1.21
H 0.80 -1.43 -2.88
H -1.66 -1.63 -3.42
H -1.77 -3.07 -2.39
H -2.86 -1.70 -2.12
H -1.86 0.46 -2.08
H 0.94 -0.11 0.25
H 1.75 1.03 -0.82
H 0.85 2.91 0.51
H 2.87 2.42 1.90
H 2.28 0.77 2.16
H 0.91 3.30 3.19
H 0.95 1.74 4.03
H -1.08 2.36 1.98
H -0.44 0.72 2.21
~~~

**Request**
Which lines above have "last" in them? List them unchanged.

**Reply**
Computed positions (Å), relaxed molecules. Atoms in the order of the SMILES, hydrogens last

April 20, 2019, marked 20 years since the Columbine High School massacre. It was a paradigm-shattering moment that forever changed the way schools around the United States viewed their own status as vulnerable, potential victims. Earlier this year, Arkansas’ Blytheville Public School District, faced with the same concerns of intruder violence as other educational systems around the nation, took a giant step toward self-protection with the installation of a cloud-based wireless access control system.
Kris Williams, director of technology and Title I, said the district had received many requests from parents and the larger community to increase security. “The best way to do that, we felt, was to secure access to our buildings.”
The school district is located about an hour north of Memphis, Tenn. There are approximately 2,000 K-12 students on four campuses. “Our schools were constructed many decades ago with multiple entrances around each building; students had come and gone freely between classes via unlocked doors,” Williams said. During the school district’s monthly lockdown drills, administrators were assigned to manually secure the schools’ entrance doors — the high school has 13 — with traditional locks and keys.
To improve the situation the district decided to install access control technology at the high school and the middle school. “We really wanted something that we could control from a mobile device, both from on campus and off campus,” Williams said.
The search led them to integrator Blue Sky Technologies LLC, Jonesboro, Ark. The company had worked with Blytheville’s schools before, said Brian Duckworth, sales consultant for Blue Sky.
The solution that seemed to best fit the brief provided was ProdataKey io (PDK io) cloud-based wireless access control, by ProdataKey of Draper, Utah. PDK io’s cloud nodes provide access control for multiple doors, separately or concurrently, via a plug-and-play programming interface. Real-time alerts can be sent, and an intuitive interface can show the status of every door in the system. But to Williams and Brandon Harper, director of safety and security, most important was the mobile interface offering full functionality — no different than the web interface and optimized for a small screen.
The installation at the high school was planned for the 13 manually locked doors. The middle school was easier, with only five doors.
With the new system, the school district’s security and technology departments have the ability to lock and unlock doors and set or modify schedules as needed. They also are responsible for establishing appropriate permission levels for different groups of employees based on their roles and the school at which they work.
During the school day, doors automatically unlock one minute before the class dismissal bell rings and relock one minute after the tardy bell. Total lockdowns of the exterior doors are handled simultaneously and all but instantly through the mobile device or web interface, while teachers lock the interior doors manually. Williams notes that the system also provides a list of teachers and administrators who have entered the building that day.
Williams and Harper report that the installation went smoothly and there have been no technical issues whatsoever. The high school was completed and went live in February and the middle school in March.